Page 59 of Cruel Queen

Yet here I am, on my bare stomach as he walks out fully clothed and returns not long after with a blanket.

Max wraps it around me, a towel slung over his shoulder, as he lifts me up and carries me like a baby.

“You have a thing for carrying me.” I laugh.

“I have a thing foryou,” is all he replies.

I lean into him as he heads to a lake not far away. No one stops and talks to us. They simply mind their own business.

I smile when I see the crystal-clear water. “It reminds me of your eyes,” I tell him as he wades in, not worried about removing his clothes or dropping the blanket. However, he does drop the towel to the ground before submerging us.

“Really?” he asks, brushing my hair off my shoulder and cupping my jaw. “Tell me you’ll do something for me.”

“What?” I question, staring into those eyes that shine brightly in the moonlight and the reflection of the water.

“Tell me you will never trust your sisters fully or blindly again.”

“Why? They are my family.”

“You know why. Tatiana loves you. But she loves her children more. It will take time, if it happens at all, for her not to want to lock you away.”

“She wouldn’t.”

“She would,” he insists. “I overheard Tanya and Melvon talking. They are here to persuade you to go back in hopes they can convince you to stay with them.”

I push away at his words and drop my head under the water.

Why is this my life?

The article is interrupted here by simulation data:
____________
## Calculated vibrations (gas phase, harmonic)

### O/C=C\OC(F)(F)F, C3H3F3O2

Frequencies (harmonic, cm-1): 29, 79, 182, 237, 411, 442, 473, 548, 579, 628, 682, 736, 764, 910, 921, 1057, 1138, 1220, 1236, 1266, 1313, 1375, 1421, 1742, 3242, 3266, 3795
Zero-point energy: 178 kJ/mol
Entropy at 298.15 K (vibrations below 60 cm^-1 counted as 60): 362.4 J/(mol K)
Rotational constants (GHz): 4.259, 1.261, 1.178

### O/C=C/Oc1ccccc1, C8H8O2

Frequencies (harmonic, cm-1): 47, 64, 157, 223, 305, 341, 356, 395, 420, 512, 591, 599, 631, 703, 767, 807, 835, 845, 907, 935, 980, 998, 1017, 1044, 1098, 1112, 1159, 1172, 1188, 1270, 1275, 1322, 1330, 1354, 1387, 1492, 1530, 1640, 1650, 1738, 3149, 3185, 3193, 3206, 3212, 3215, 3232, 3829
Zero-point energy: 373 kJ/mol
Entropy at 298.15 K (vibrations below 60 cm^-1 counted as 60): 390.7 J/(mol K)
Rotational constants (GHz): 4.262, 0.649, 0.574

### Br/C=C/OCC1CC1, C6H9BrO

Frequencies (harmonic, cm-1): 50, 87, 107, 165, 225, 240, 315, 377, 430, 543, 746, 780, 821, 837, 859, 932, 948, 959, 1012, 1049, 1058, 1081, 1136, 1196, 1202, 1216, 1227, 1262, 1295, 1346, 1380, 1454, 1477, 1516, 1524, 1660, 3002, 3050, 3147, 3153, 3180, 3214, 3235, 3248, 3256
Zero-point energy: 365 kJ/mol
Entropy at 298.15 K (vibrations below 60 cm^-1 counted as 60): 398.4 J/(mol K)
Rotational constants (GHz): 6.908, 0.373, 0.364

### Br/C=C/OCCc1ccccc1, C10H11BrO

Frequencies (harmonic, cm-1): 21, 40, 68, 82, 137, 188, 204, 280, 308, 324, 348, 411, 486, 556, 599, 629, 712, 748, 765, 818, 826, 843, 860, 927, 954, 988, 1006, 1006, 1020, 1045, 1050, 1096, 1112, 1174, 1199, 1205, 1225, 1232, 1261, 1313, 1324, 1335, 1351, 1363, 1422, 1488, 1500, 1524, 1534, 1633, 1655, 1663, 3010, 3057, 3059, 3112, 3170, 3170, 3187, 3197, 3209, 3214, 3253
Zero-point energy: 487 kJ/mol
Entropy at 298.15 K (vibrations below 60 cm^-1 counted as 60): 462.3 J/(mol K)
Rotational constants (GHz): 1.833, 0.180, 0.174

### C#C/C=C/OCC(C)C, C8H12O

Frequencies (harmonic, cm-1): 49, 93, 99, 150, 185, 220, 243, 258, 294, 355, 430, 438, 475, 490, 584, 637, 666, 806, 858, 931, 938, 962, 968, 994, 1015, 1060, 1168, 1195, 1213, 1244, 1286, 1312, 1335, 1358, 1381, 1409, 1420, 1433, 1495, 1499, 1512, 1517, 1522, 1674, 2161, 2999, 3030, 3031, 3039, 3056, 3102, 3107, 3119, 3132, 3207, 3210, 3466
Zero-point energy: 471 kJ/mol
Entropy at 298.15 K (vibrations below 60 cm^-1 counted as 60): 419.8 J/(mol K)
Rotational constants (GHz): 5.206, 0.589, 0.552

### C#C/C=C\OCC(C)C, C8H12O

Frequencies (harmonic, cm-1): 26, 50, 92, 120, 217, 241, 252, 284, 320, 330, 395, 426, 503, 568, 603, 652, 744, 756, 837, 899, 928, 936, 944, 965, 986, 1060, 1150, 1163, 1206, 1212, 1263, 1324, 1344, 1378, 1407, 1408, 1424, 1438, 1495, 1497, 1508, 1512, 1519, 1685, 2158, 3015, 3021, 3030, 3032, 3098, 3102, 3107, 3117, 3128, 3152, 3210, 3465
Zero-point energy: 471 kJ/mol
Entropy at 298.15 K (vibrations below 60 cm^-1 counted as 60): 421.8 J/(mol K)
Rotational constants (GHz): 3.454, 0.779, 0.701


**Reaction enthalpies from bond strengths, calculated (isolated molecules, 298.15 K, bond dissociation enthalpies in kJ/mol, ±2 kJ/mol)**

NC(=O)c1ccncc1 + OO -> NO + O=C(O)c1ccncc1; broken N-C in NC(=O)c1ccncc1 415, O-O in OO 210; formed N-O in NO 266, C-O in O=C(O)c1ccncc1 461; ΔH 625 - 727 = -102 kJ/mol

COCC(=O)N(C)CN + [H][H] -> COCC(=O)N(C)C + N; broken C-N in COCC(=O)N(C)CN 343, H-H in [H][H] 435; formed C-H in COCC(=O)N(C)C 389, N-H in N 449; ΔH 778 - 838 = -60 kJ/mol
____________

Why did I have to be the chosen one with all this power?

I wish it weren’t me.

I wish I were a normal witch falling in love with a normal Angel-demon.

Yet, no matter what I wish, I am not.

What follows is calculated results that someone left in the article.
=====
Relaxed molecules: computed positions (pm); atoms in the order of the SMILES, hydrogens last

## C[S@@](=O)CC(N)=O

atom x y z
C1 -13.2 -118.7 -139.1
S2 -119.3 20.2 -98.5
O3 -208.4 -24.4 12.2
C4 8.1 125.7 -24.1
C5 88.0 58.7 86.4
N6 12.7 7.3 186.4
O7 209.5 55.4 83.0
H8 62.7 -85.7 -210.0
H9 32.7 -157.6 -48.5
H10 -77.1 -193.9 -184.6
H11 76.0 157.6 -102.9
H12 -46.9 211.5 14.3
H13 61.0 -46.5 256.3
H14 -85.6 -9.6 169.0

## O=C(O)C[C@@H]1C=C1C1CC1

atom x y z
O1 177.8 123.9 -33.6
C2 125.7 113.1 -141.6
O3 140.8 206.2 -238.4
C4 37.1 0.1 -186.4
C5 31.7 -113.2 -86.7
C6 -89.0 -202.3 -77.5
C7 -73.6 -118.4 20.3
C8 -112.5 -61.1 147.6
C9 -3.5 -10.4 239.5
C10 -92.9 87.2 170.8
H11 197.7 274.6 -201.0
H12 -62.7 41.2 -203.3
H13 73.3 -33.4 -283.8
H14 129.6 -155.1 -64.1
H15 -142.9 -283.0 -123.3
H16 -198.9 -106.0 194.4
H17 97.7 -17.8 202.6
H18 -16.9 -27.4 345.3
H19 -49.6 144.6 90.3
H20 -168.9 137.3 228.6

## CC#C[C@@H](Br)C[N+](=O)[O-]

atom x y z
C1 -130.9 -84.4 -254.1
C2 -63.7 -10.7 -147.8
C3 -7.7 50.8 -60.5
C4 59.3 118.4 48.4
Br5 -14.4 298.2 74.7
C6 42.5 45.9 180.9
N7 105.1 -89.9 171.9
O8 219.2 -94.9 128.7
O9 39.0 -185.0 209.7
H10 -228.0 -40.2 -275.4
H11 -71.5 -83.1 -345.1
H12 -146.1 -188.0 -224.4
H13 164.5 133.9 26.9
H14 -61.9 30.7 205.7
H15 94.7 98.2 260.5

## COC(=O)C[C@@H](C(=O)O)C1CC1

atom x y z
C1 66.9 330.5 -185.3
O2 -28.3 251.3 -113.3
C3 26.1 166.0 -25.4
O4 145.0 154.8 -8.8
C5 -79.6 91.5 51.7
C6 -31.3 -46.5 94.4
C7 -121.0 -101.6 202.3
O8 -237.0 -73.2 217.9
O9 -57.3 -191.3 280.2
C10 -30.8 -144.2 -21.4
C11 59.0 -264.3 -17.1
C12 88.8 -151.9 -112.2
H13 8.4 393.8 -251.0
H14 125.9 390.4 -116.5
H15 133.4 266.5 -242.6
H16 -103.2 152.3 139.4
H17 -170.9 85.1 -7.0
H18 69.9 -39.1 134.2
H19 -123.1 -224.4 342.6
H20 -127.8 -157.9 -67.8
H21 21.3 -357.0 -57.4
H22 122.5 -274.7 69.5
H23 172.1 -87.2 -89.2
H24 70.8 -168.4 -217.3

## F[C@@H](CCl)OC(F)(F)F

atom x y z
F1 156.1 67.3 -76.5
C2 35.8 52.6 -13.4
C3 -63.2 143.4 -81.6
Cl4 -215.2 147.3 9.0
O5 -7.7 -79.5 -29.9
C6 28.9 -166.6 67.0
F7 160.7 -169.9 84.8
F8 -25.6 -135.4 184.5
F9 -12.8 -286.1 31.2
H10 49.2 76.4 92.0
H11 -23.0 244.0 -85.6
H12 -83.2 106.6 -181.8

## CC(=O)O/C=N/CCCO

atom x y z
C1 140.7 207.0 -335.7
C2 171.0 100.9 -235.0
O3 260.5 21.5 -239.6
O4 79.4 106.2 -132.9
C5 92.6 13.7 -32.9
N6 9.0 15.5 60.8
C7 25.0 -85.8 164.4
C8 -102.7 -167.2 180.2
C9 -224.0 -82.4 215.7
O10 -269.9 -3.0 108.3
H11 41.9 189.5 -377.8
H12 215.8 205.0 -413.8
H13 138.9 304.3 -286.9
H14 176.4 -54.5 -44.3
H15 110.1 -151.6 143.8
H16 45.1 -33.3 258.0
H17 -123.4 -222.1 88.1
H18 -86.3 -240.6 259.5
H19 -200.2 -20.2 302.9
H20 -307.0 -147.1 243.4
H21 -192.9 44.1 74.2


Starfish cut from diamond, C24H30, heated, 1.5 ps at each temperature, calculated

| temperature (K) | bonds left from before heating | pieces | outcome |
| --- | --- | --- | --- |
| 300 | 100% | 1 | holds its shape |
| 700 | 100% | 1 | holds its shape |
| 1100 | 100% | 1 | holds its shape |
| 1600 | 100% | 1 | holds its shape |
| 2200 | 100% | 1 | holds its shape |

Relaxed (Å):
=====
The article goes on here.

I stay under too long for Max’s liking, and he pulls me up. Catching my breath, I slick my hair back from my eyes.

What follows is a data listing that someone left in the piece.
Tautomers (computed, isolated molecules, 298.15 K, from a machine-learned potential, ±0.04 eV)

tautomer A,tautomer B,ΔH (A to B) (eV),ΔG (A to B) (eV)
CCC(N)(Nc1cnc(S(N)(=O)=O)cn1)c1nc(C(C)(C)C)ns1,CCC(N)(N=c1cnc(S(N)(=O)=O)c[nH]1)c1nc(C(C)(C)C)ns1,0.334,0.335

“You’ll have me. Always me,” he says, leaning in and kissing me again.

“I have an idea.” He watches me with eager, sparkling eyes. “You should be king.”

He laughs. “I am already king… of my people.”

“No, I mean of this world. You should be king here.”

“Talia.” Max reaches out and pulls me behind him. I peer over his shoulder to see a figure standing at the water’s edge, holding a towel in her hand.

“I think it’s time we talk.” I watch as Cinitta’s eyes track to Max, then back to me. “Alone.”

“That willnothappen,” Max growls.

Cinitta has many gifts, but fire is her strongest. She throws a fireball straight at Max, who catches it and places it into the water as if it’s nothing. Her head tilts to the side, and her expression fills with surprise. She studies him for a moment before she turns to face me.

“Viper has the baby,” she says before I start wading through the water back to shore.

“Déjà vu,” I mutter.